**Material**
~~~
Crystal structures (calculated, ±1.2 kcal/mol per atom)

K2Zn3SiAs4
Space group C222 (No. 21), 20 atoms in the conventional cell
Cell: a = 5.710 Å, b = 14.129 Å, c = 5.691 Å
K ×4 at 0.2500 0.2500 0.7531
Zn ×2 at 0.0000 0.0000 0.0000
Zn ×2 at 0.0000 0.0000 0.5000
Zn ×2 at 0.5000 0.0000 0.0000
Si ×2 at 0.0000 0.5000 0.5000
As ×8 at 0.2667 0.1070 0.2669
Volume 229.6 Å³ per formula unit, formation energy -98 kcal/mol

K5SnAs3
Space group P2_1/c (No. 14), 36 atoms in the conventional cell
Cell: a = 9.158 Å, b = 8.230 Å, c = 17.647 Å, β = 121.19 °
K ×4 at 0.6627 0.1647 0.7416
K ×4 at 0.3404 0.1723 0.4202
K ×4 at 0.3997 0.0063 0.0893
K ×4 at 0.2384 0.5172 0.0762
K ×4 at 0.9516 0.9905 0.2574
Sn ×4 at 0.0105 0.3599 0.5857
As ×4 at 0.0156 0.3133 0.4356
As ×4 at 0.3013 0.2283 0.2254
As ×4 at 0.7369 0.2573 0.0799
Volume 284.4 Å³ per formula unit, formation energy -110 kcal/mol

K4Sr2SnAs4
Space group Cc (No. 9), 44 atoms in the conventional cell
Cell: a = 10.383 Å, b = 17.866 Å, c = 7.653 Å, β = 93.63 °
K ×4 at 0.2151 0.2646 0.6183
K ×4 at 0.2887 0.5735 0.8367
K ×4 at 0.7027 0.5728 0.7687
K ×4 at 0.9966 0.8534 0.8088
Sr ×4 at 0.7943 0.2662 0.6105
Sr ×4 at 0.0030 0.4760 0.6212
Sn ×4 at 0.9986 0.6654 0.5035
As ×4 at 0.9908 0.6584 0.8472
As ×4 at 0.7983 0.4070 0.8611
As ×4 at 0.2060 0.4062 0.9169
As ×4 at 0.0059 0.1976 0.8931
Volume 354.2 Å³ per formula unit, formation energy -201 kcal/mol

* * *

## Relaxed crystal structures (calculated, ±1.2 kcal/mol per atom)

### ZnCrSi4O10
Space group P4/ncc (No. 130), 64 atoms in the conventional cell, origin choice 2
Cell: a = 7.204 Å, c = 14.710 Å
Zn ×4 at 0.2500 0.7500 0.5000; neighbours 4 O at 2.07 Å
Cr ×4 at 0.2500 0.2500 0.5671; neighbours 4 O at 2.04 Å
Si ×16 at 0.9070 0.4871 0.6447; neighbours 4 O at 1.60 Å
O ×16 at 0.9793 0.3331 0.5746; neighbours 1 Si at 1.60 Å, 1 Cr at 2.04 Å, 1 Zn at 2.07 Å
O ×16 at 0.0022 0.3128 0.3744; neighbours 2 Si at 1.61 Å
O ×8 at 0.4369 0.9369 0.2500; neighbours 2 Si at 1.60 Å
Volume 190.8 Å³ per formula unit, formation energy -1038 kcal/mol

---

### NaCuI3O9
Space group P-1 (No. 2), 28 atoms in the conventional cell
Cell: a = 7.224 Å, b = 7.635 Å, c = 8.223 Å, α = 70.04 °, β = 73.04 °, γ = 81.03 °
Na ×2 at 0.6864 0.7935 0.8620; neighbours 7 O at 2.41–2.74 Å
Cu ×1 at 0.0000 0.0000 0.5000; neighbours 6 O at 1.92–2.40 Å
Cu ×1 at 0.0000 0.0000 0.0000; neighbours 6 O at 1.94–2.38 Å
I ×2 at 0.3001 0.2199 0.5933; neighbours 3 O at 1.77–1.82 Å
I ×2 at 0.2700 0.7289 0.2372; neighbours 3 O at 1.80–1.84 Å
I ×2 at 0.2273 0.6352 0.7959; neighbours 3 O at 1.80 Å
O ×2 at 0.4463 0.7610 0.7122; neighbours 1 I at 1.81 Å, 1 Na at 2.48 Å
O ×2 at 0.4692 0.2982 0.8217; neighbours 1 I at 1.80 Å, 1 Na at 2.41 Å
O ×2 at 0.6949 0.5331 0.4881; neighbours 1 I at 1.77 Å
O ×2 at 0.7869 0.4599 0.9679; neighbours 1 I at 1.80 Å, 1 Na at 2.46 Å
O ×2 at 0.1579 0.2021 0.4497; neighbours 1 I at 1.82 Å, 1 Cu at 1.92 Å, 1 Na at 2.47 Å
O ×2 at 0.7563 0.1367 0.6092; neighbours 1 I at 1.84 Å, 1 Cu at 2.03 Å, 1 Na at 2.74 Å
O ×2 at 0.2569 0.9326 0.0418; neighbours 1 I at 1.83 Å, 1 Cu at 1.94 Å, 1 Na at 2.60 Å
O ×2 at 0.9490 0.1665 0.2090; neighbours 1 I at 1.82 Å, 2 Cu at 2.38–2.40 Å, 1 Na at 2.57 Å
O ×2 at 0.9025 0.7865 0.2110; neighbours 1 I at 1.82 Å, 1 Cu at 1.97 Å
Volume 203.5 Å³ per formula unit, formation energy -214 kcal/mol

---

### Mg2NdHo
Space group Fm-3m (No. 225), 16 atoms in the conventional cell
Cell: a = 7.601 Å
Nd ×4 at 0.5000 0.0000 0.0000; neighbours 8 Mg at 3.29 Å, 6 Ho at 3.80 Å
~~~

**Request**
Copy the lines above exactly.

**Reply**
Crystal structures (calculated, ±1.2 kcal/mol per atom)

K2Zn3SiAs4
Space group C222 (No. 21), 20 atoms in the conventional cell
Cell: a = 5.710 Å, b = 14.129 Å, c = 5.691 Å
K ×4 at 0.2500 0.2500 0.7531
Zn ×2 at 0.0000 0.0000 0.0000
Zn ×2 at 0.0000 0.0000 0.5000
Zn ×2 at 0.5000 0.0000 0.0000
Si ×2 at 0.0000 0.5000 0.5000
As ×8 at 0.2667 0.1070 0.2669
Volume 229.6 Å³ per formula unit, formation energy -98 kcal/mol

K5SnAs3
Space group P2_1/c (No. 14), 36 atoms in the conventional cell
Cell: a = 9.158 Å, b = 8.230 Å, c = 17.647 Å, β = 121.19 °
K ×4 at 0.6627 0.1647 0.7416
K ×4 at 0.3404 0.1723 0.4202
K ×4 at 0.3997 0.0063 0.0893
K ×4 at 0.2384 0.5172 0.0762
K ×4 at 0.9516 0.9905 0.2574
Sn ×4 at 0.0105 0.3599 0.5857
As ×4 at 0.0156 0.3133 0.4356
As ×4 at 0.3013 0.2283 0.2254
As ×4 at 0.7369 0.2573 0.0799
Volume 284.4 Å³ per formula unit, formation energy -110 kcal/mol

K4Sr2SnAs4
Space group Cc (No. 9), 44 atoms in the conventional cell
Cell: a = 10.383 Å, b = 17.866 Å, c = 7.653 Å, β = 93.63 °
K ×4 at 0.2151 0.2646 0.6183
K ×4 at 0.2887 0.5735 0.8367
K ×4 at 0.7027 0.5728 0.7687
K ×4 at 0.9966 0.8534 0.8088
Sr ×4 at 0.7943 0.2662 0.6105
Sr ×4 at 0.0030 0.4760 0.6212
Sn ×4 at 0.9986 0.6654 0.5035
As ×4 at 0.9908 0.6584 0.8472
As ×4 at 0.7983 0.4070 0.8611
As ×4 at 0.2060 0.4062 0.9169
As ×4 at 0.0059 0.1976 0.8931
Volume 354.2 Å³ per formula unit, formation energy -201 kcal/mol

* * *

## Relaxed crystal structures (calculated, ±1.2 kcal/mol per atom)

### ZnCrSi4O10
Space group P4/ncc (No. 130), 64 atoms in the conventional cell, origin choice 2
Cell: a = 7.204 Å, c = 14.710 Å
Zn ×4 at 0.2500 0.7500 0.5000; neighbours 4 O at 2.07 Å
Cr ×4 at 0.2500 0.2500 0.5671; neighbours 4 O at 2.04 Å
Si ×16 at 0.9070 0.4871 0.6447; neighbours 4 O at 1.60 Å
O ×16 at 0.9793 0.3331 0.5746; neighbours 1 Si at 1.60 Å, 1 Cr at 2.04 Å, 1 Zn at 2.07 Å
O ×16 at 0.0022 0.3128 0.3744; neighbours 2 Si at 1.61 Å
O ×8 at 0.4369 0.9369 0.2500; neighbours 2 Si at 1.60 Å
Volume 190.8 Å³ per formula unit, formation energy -1038 kcal/mol

---

### NaCuI3O9
Space group P-1 (No. 2), 28 atoms in the conventional cell
Cell: a = 7.224 Å, b = 7.635 Å, c = 8.223 Å, α = 70.04 °, β = 73.04 °, γ = 81.03 °
Na ×2 at 0.6864 0.7935 0.8620; neighbours 7 O at 2.41–2.74 Å
Cu ×1 at 0.0000 0.0000 0.5000; neighbours 6 O at 1.92–2.40 Å
Cu ×1 at 0.0000 0.0000 0.0000; neighbours 6 O at 1.94–2.38 Å
I ×2 at 0.3001 0.2199 0.5933; neighbours 3 O at 1.77–1.82 Å
I ×2 at 0.2700 0.7289 0.2372; neighbours 3 O at 1.80–1.84 Å
I ×2 at 0.2273 0.6352 0.7959; neighbours 3 O at 1.80 Å
O ×2 at 0.4463 0.7610 0.7122; neighbours 1 I at 1.81 Å, 1 Na at 2.48 Å
O ×2 at 0.4692 0.2982 0.8217; neighbours 1 I at 1.80 Å, 1 Na at 2.41 Å
O ×2 at 0.6949 0.5331 0.4881; neighbours 1 I at 1.77 Å
O ×2 at 0.7869 0.4599 0.9679; neighbours 1 I at 1.80 Å, 1 Na at 2.46 Å
O ×2 at 0.1579 0.2021 0.4497; neighbours 1 I at 1.82 Å, 1 Cu at 1.92 Å, 1 Na at 2.47 Å
O ×2 at 0.7563 0.1367 0.6092; neighbours 1 I at 1.84 Å, 1 Cu at 2.03 Å, 1 Na at 2.74 Å
O ×2 at 0.2569 0.9326 0.0418; neighbours 1 I at 1.83 Å, 1 Cu at 1.94 Å, 1 Na at 2.60 Å
O ×2 at 0.9490 0.1665 0.2090; neighbours 1 I at 1.82 Å, 2 Cu at 2.38–2.40 Å, 1 Na at 2.57 Å
O ×2 at 0.9025 0.7865 0.2110; neighbours 1 I at 1.82 Å, 1 Cu at 1.97 Å
Volume 203.5 Å³ per formula unit, formation energy -214 kcal/mol

---

### Mg2NdHo
Space group Fm-3m (No. 225), 16 atoms in the conventional cell
Cell: a = 7.601 Å
Nd ×4 at 0.5000 0.0000 0.0000; neighbours 8 Mg at 3.29 Å, 6 Ho at 3.80 Å